**Given**
~~~
Lowest-energy products of mixtures of solids, 0 K (calculated)

3 SnS + 2 Tm → 3 Sn + Tm2S3
Formation energies (kcal/mol): SnS -24.5; Tm 0.0; Sn 0.0; Tm2S3 -272.7.
ΔE = 3×(0.0) + 1×(-272.7) − 3×(-24.5) − 2×(0.0) ≈ -199 ± 6 kcal/mol

Lu2Se3 + 3 Eu → 2 Lu + 3 EuSe
Formation energies (kcal/mol): Lu2Se3 -244; Eu 0; Lu 0; EuSe -109.
ΔE = 2×(0) + 3×(-109) − 1×(-244) − 3×(0) = -83 ± 7 kcal/mol

4 Cr2Te3 + 12 Ni → 5 Cr + Cr3Te4 + 4 Ni3Te2
Formation energies (kcal/mol): Cr2Te3 -41; Ni 0; Cr 0; Cr3Te4 -55; Ni3Te2 -31.
ΔE = 5×(0) + 1×(-55) + 4×(-31) − 4×(-41) − 12×(0) = -15 ± 30 kcal/mol


## Mg2MMo3S8 in R-3m (No. 166): M = Sc, Y and La (computed, machine-learned potential, ±0.03 eV per atom)

- Mg2ScMo3S8: a 7.379 Å, c 18.014 Å, volume per formula unit 283.1 Å³, formation energy -15.42 eV per formula unit
- Mg2YMo3S8: a 7.425 Å, c 18.347 Å, volume per formula unit 292.0 Å³, formation energy -15.63 eV per formula unit
- Mg2LaMo3S8: a 7.440 Å, c 18.835 Å, volume per formula unit 301.0 Å³, formation energy -14.94 eV per formula unit

## LMo2S4 in C2/c (No. 15): L = V, Cr, Fe and Co (±0.7 kcal/mol per atom)

{"compound": "VMo2S4", "a (Å)": "11.894", "b (Å)": "6.470", "c (Å)": "12.861", "β (°)": "114.3", "volume per formula unit (Å³)": "112.8", "formation energy from the elements (kcal/mol)": "-148"}
{"compound": "CrMo2S4", "a (Å)": "11.836", "b (Å)": "6.502", "c (Å)": "12.876", "β (°)": "113.6", "volume per formula unit (Å³)": "113.5", "formation energy from the elements (kcal/mol)": "-135"}
{"compound": "FeMo2S4", "a (Å)": "11.779", "b (Å)": "6.516", "c (Å)": "13.010", "β (°)": "114.2", "volume per formula unit (Å³)": "113.9", "formation energy from the elements (kcal/mol)": "-121"}
{"compound": "CoMo2S4", "a (Å)": "11.730", "b (Å)": "6.520", "c (Å)": "12.760", "β (°)": "115.1", "volume per formula unit (Å³)": "110.5", "formation energy from the elements (kcal/mol)": "-120"}

## Numbers of S neighbours of Mo, 612 sites with S alone

- 6: share 97%
- 4: share 2%

## Crystal structures of Mo3S4 (±5 kJ/mol)

1) P-1, 111.2 Å³ per formula unit, energy above the lowest 0.0 kJ/mol; a = 6.361 Å, b = 6.571 Å, c = 6.806 Å, α = 104.2 °, β = 117.6 °, γ = 104.1 °
   Mo (0.715, 0.998, 0.494): 6 S at 2.37–2.53 Å, 1 Mo at 2.78 Å
   Mo (0.553, 0.517, 0.822): 6 S at 2.36–2.63 Å, 2 Mo at 2.82–2.85 Å
   Mo (0.020, 0.514, 0.808): 6 S at 2.36–2.61 Å, 2 Mo at 2.79–2.82 Å
   S (0.466, 0.786, 0.049): 4 Mo at 2.37–2.46 Å
   S (0.945, 0.732, 0.526): 5 Mo at 2.52–2.63 Å
   S (0.012, 0.203, 0.932): 4 Mo at 2.36–2.42 Å
   S (0.552, 0.286, 0.464): 5 Mo at 2.37–2.53 Å

2) P2_1/m, 130.7 Å³ per formula unit, energy above the lowest 62.7 kJ/mol; a = 9.064 Å, b = 3.195 Å, c = 9.787 Å, β = 112.7 °
   Mo (0.632, 0.250, 0.065): 5 S at 2.33–3.05 Å, 2 Mo at 2.74 Å
   Mo (0.566, 0.250, 0.615): 5 S at 2.34–2.55 Å, 2 Mo at 2.64 Å
   Mo (0.906, 0.750, 0.055): 5 S at 2.36–2.43 Å, 2 Mo at 2.83 Å
   S (0.458, 0.250, 0.810): 4 Mo at 2.33–2.46 Å
   S (0.710, 0.750, 0.542): 3 Mo at 2.34–2.38 Å
   S (0.098, 0.750, 0.759): 3 Mo at 2.39–2.43 Å
   S (0.189, 0.750, 0.142): 5 Mo at 2.36–3.05 Å

3) R-3, 131.4 Å³ per formula unit, energy above the lowest 17.6 kJ/mol; a = 9.150 Å, c = 10.872 Å
   Mo (0.015, 0.177, 0.389): 5 S at 2.41–2.45 Å, 4 Mo at 2.69–2.87 Å
   S (0.712, 0.031, 0.420): 4 Mo at 2.41–2.45 Å
   S (0.000, 0.000, 0.218): 3 Mo at 2.42 Å

## Crystal structures of MoSO6 (±1.2 kcal/mol)

A) Pna2_1, 107.2 Å³ per formula unit, relative energy 0.0 kcal/mol; a = 24.600 Å, b = 8.570 Å, c = 12.198 Å
~~~

**Exercise**
How many lines before this contain "Mg2ScMo3S8"?

**Solution**
1